The Eagles in 2008

Joe Public

Gabibbo's Finest
I know this is a long way away, but you can book this.

If the Eagles stay with their coaching staff, stay with the WRs they have, and the following story is true, you will very likely be looking at a 5-11 or 6-10 team.


Tight end L.J. Smith finally appears to be healthy for the first time this season, but he doesn't think that's going to change his long-term future with the Eagles. Smith, a potential free agent after this season, said, "Right now I'm looking at being on another team." While the Eagles might be in the market for an explosive tight end after the season, Smith doesn't believe it's going to be him. He said that doesn't mean he will give any less effort during these final seven weeks.
Public, I believe I have mentioned to you that I'm from Philly before and I'm a diehard. I completely believe this as well. I don't think that the coaching staff has as much to do with it as people believe. The wide receiver problem has gone on since Mcnabb has been on the team except for the one superbowl year. I don't see Mcnabb being on the team next year anyway. With that being said I don't believe that Kevin Kolb is the future of the team either. I hope Mcnabb goes somewhere else and wins a superbowl. Or we can try and keep him for two more years and use the cap space that Joe Banner hasn't used for his entire tenure in Philly to go out and get two wideouts.

As for LJ, he has been an overrated piece of crap since he's shown up in Philadelphia. I have always said this. Last year during the draft when our pick came up I was hoping Greg Olsen would slip to us and he did leaving us a great player at that spot than we could get a young QB later in the draft like Beck or Kolb but we obviously totally fucked that up.

I've been prepared to see this happen for the past couple year and its finally going to happen. But when you look back over the past decade we've really only been one of the best mediocre teams in the NFL.
LJ Smiths been as good as gone since the end of last season - no real surprise there...

I think the days of the Andy Reid-McNabb combo challenging for a title are most definitely behind us

and im in the what i think is the minority that blames Reid and not McNabb...itd be a mistake if they let McNabb go next year - whoever he goes to (Vikings or Bears) easily wins that division and is a legit Super Bowl team next year

theres too many things wrong with the Eagles to get into right now (just on my way out the door) but after a few bonghits and some thought im sure ill be back here ranting at some point soon...

let me just say that Ive had enough of Reid and I think the players have too and its time for a new voice - preferably that of Jon Gruden or Bill that order of preference
I don't think Cowher works based on his style. You can't pound Westbrook like he wants to do with RBs. Gruden might work. But the reality is, Andy's not going anywhere unless we go 6-10 and even then I doubt it.

As it is, I don't think we finish under .500, I think we hit it right on the nose.

I disagree that LJ's been useless, I believe he's been hampered by injury and that's hurt us, but ever since he's been here Donovan's needed a security blanket TE. He had Lewis for a long time, now he has LJ and when LJ is healthy he helps create some of the space our sub-par WRs need.

Mark my words, if we do not have a decent TE on this team that can draw some coverage, Donovan will struggle consistently assuming the WR problem doesn't get fixed.

That's really why I brought this up. Because I don't want to write this year off, but this isn't the year for this team. However, I think if they don't learn from what we're seeing this year, we're in for a long run with a bad record.
That's really why I brought this up. Because I don't want to write this year off, but this isn't the year for this team. However, I think if they don't learn from what we're seeing this year, we're in for a long run with a bad record.

They didnt learn from Charles Johnson or Torrence Small or Freddie Mitchell or James Thrash or Todd Pinkston so why would they learn now????

This is my number one, two and three problem with Andy Reid - hes too damned stubborn
That's an extremely good point, Smoke.

The worst part of the whole TO experiment was that they DID learn they needed the guy. They just ended up choosing one they couldn't handle.

But even though they made the wrong choice on who, doesn't mean the need didn't exist. That's what they need to learn--or in this case, re-learn because they did learn it once.

I still think the name of the person they're looking for is Chad Johnson.
Awesome...just f'n awesome:

The Eagles' star player doesn't like his contract. This week he bumped right up against the moment when he could make it a big story, but Brian Westbrook side-stepped the question like it was a Redskins linebacker. It's hard to argue a man is underpaid when he's walking around with a $25 million contract. But he's probably outperformed the deal. Westbrook is eighth in the league in rushing, ninth in receptions (second among running backs) and second in total yards. Most of the other guys on the list -- and some well below Westbrook -- make more money. Since the Eagles are in the middle of the season and trying to focus on winning, he's declining to open up that can of worms. But this is absolutely going to be a problem down the road.
Pay him... Pay that man his money.... (said in the voice of Teddy KGB)
Pay him... Pay that man his money.... (said in the voice of Teddy KGB)

Its an absolute no brainer - but i GUARANTEE you theyll say he signed a contract and yada yada yada...but then theyll have no problem prematurely ending Donovans contract...or Dawks contract...and they didnt have a problem ending Trotters...

Why would a free agent want to come here after seeing how they treat the players? The Eagles come off looking cheap alot more than they should if you ask me...
I didn't mean LJ was useless. I meant more that if it weren't for all the drops he's had he could have been more effective. There have been plenty of plays that LJ hasn't made and is totally overvalued because of the dependence Mcnabb and the Eagles offense puts on the tight end.

Clearly Westbrook should get paid more so I really have nothing to say about that.

Andy Reid isn't going anywhere. I don't see who else would be better than him right now.

One thing I've noticed from some of the comments is that yes Andy does make all the decisions dealing with the roster. But why on Earth would Andy Reid who has been criticized constantly for not going out and getting a big receiver over and over again not do it. Joe Banner is the main reason why this team is constantly under the cap every year and is not willing to spend the money that it takes to build a superbowl team. It's unbelievable about how people are so critical of Andy but never stop and think that he's not the one cutting the checks and spending the money here. I've blamed this whole thing on him for a long time. I know Andy has made a lot of mistake and cost us some games but the front office has killed us.
Joe Banner is the main reason why this team is constantly under the cap every year and is not willing to spend the money that it takes to build a superbowl team.

I agree, and am always a little surprised that Joe Banner gets let off the hook as he does.
See i dont think theres any point in getting clark on this team unless youre keeping mcnabb

if youre going with kolb, you might as well blow it all up and start from scratch

Task:
Give each line further on that contains "O2-C3-C4-C5".

Data:
## Acidities (calculated, isolated molecules, 298.15 K, ±0.4 kcal/mol)

### CSC(C)CCN

| ion formed | atom | deprotonation enthalpy (kcal/mol) |
| --- | --- | --- |
| CSC(C)CC[NH-] | N | 389.3 |

### CSC(C)CCO

| ion formed | atom | deprotonation enthalpy (kcal/mol) |
| --- | --- | --- |
| CSC(C)CC[O-] | O | 369.5 |

### CSC(C)CNC(C)=O

| ion formed | atom | deprotonation enthalpy (kcal/mol) |
| --- | --- | --- |
| CSC(C)C[N-]C(C)=O | N | 355.0 |
| [CH2-]C(=O)NCC(C)SC | C | 374.9 |

* * *

Conformers (calculated, isolated molecules, atoms numbered as in the SMILES, hydrogens last, ±0.4 kJ/mol):

**CO[C@@H](c1ccn[nH]1)[C@H](C)c1cnc(C[C@H]2CN(C)CN2)nn1**

conformer: shape, energy above the lowest (kJ/mol)
1: C1-O2-C3-C4 73°; O2-C3-C4-C5 30°; O2-C3-C9-C10 -55°; C3-C9-C11-C12 107°; N13-C14-C15-C16 -65°; hydrogen bond N8-H···N21 2.29 Å; hydrogen bond N21-H···N7 2.28 Å, 0.00
2: C1-O2-C3-C4 63°; O2-C3-C4-C5 -122°; O2-C3-C9-C10 64°; C3-C9-C11-C12 67°; N13-C14-C15-C16 -113°, 12.19
3: C1-O2-C3-C4 73°; O2-C3-C4-C5 -141°; O2-C3-C9-C10 -178°; C3-C9-C11-C12 -113°; N13-C14-C15-C16 -49°, 15.40
4: C1-O2-C3-C4 73°; O2-C3-C4-C5 -148°; O2-C3-C9-C10 60°; C3-C9-C11-C12 67°; N13-C14-C15-C16 66°, 20.65
5: C1-O2-C3-C4 64°; O2-C3-C4-C5 55°; O2-C3-C9-C10 175°; C3-C9-C11-C12 28°; N13-C14-C15-C16 -175°, 29.15

**CO[C@@H](c1ccnc(C(C)(C)CCl)c1)[C@H]1C[C@@H](C(C)=O)C1**

1: C1-O2-C3-C4 70°; O2-C3-C4-C5 42°; N7-C8-C9-C10 61°; C8-C9-C12-Cl13 -62°; O2-C3-C15-C16 72°, 0.00
2: C1-O2-C3-C4 72°; O2-C3-C4-C5 28°; N7-C8-C9-C10 -177°; C8-C9-C12-Cl13 -63°; O2-C3-C15-C16 178°, 4.16
3: C1-O2-C3-C4 71°; O2-C3-C4-C5 -148°; N7-C8-C9-C10 60°; C8-C9-C12-Cl13 179°; O2-C3-C15-C16 -54°, 6.59
4: C1-O2-C3-C4 70°; O2-C3-C4-C5 -144°; N7-C8-C9-C10 120°; C8-C9-C12-Cl13 -180°; O2-C3-C15-C16 68°, 7.56
5: C1-O2-C3-C4 67°; O2-C3-C4-C5 -141°; N7-C8-C9-C10 -178°; C8-C9-C12-Cl13 62°; O2-C3-C15-C16 69°, 9.25

Answer:
1: C1-O2-C3-C4 73°; O2-C3-C4-C5 30°; O2-C3-C9-C10 -55°; C3-C9-C11-C12 107°; N13-C14-C15-C16 -65°; hydrogen bond N8-H···N21 2.29 Å; hydrogen bond N21-H···N7 2.28 Å, 0.00
2: C1-O2-C3-C4 63°; O2-C3-C4-C5 -122°; O2-C3-C9-C10 64°; C3-C9-C11-C12 67°; N13-C14-C15-C16 -113°, 12.19
3: C1-O2-C3-C4 73°; O2-C3-C4-C5 -141°; O2-C3-C9-C10 -178°; C3-C9-C11-C12 -113°; N13-C14-C15-C16 -49°, 15.40
4: C1-O2-C3-C4 73°; O2-C3-C4-C5 -148°; O2-C3-C9-C10 60°; C3-C9-C11-C12 67°; N13-C14-C15-C16 66°, 20.65
5: C1-O2-C3-C4 64°; O2-C3-C4-C5 55°; O2-C3-C9-C10 175°; C3-C9-C11-C12 28°; N13-C14-C15-C16 -175°, 29.15
1: C1-O2-C3-C4 70°; O2-C3-C4-C5 42°; N7-C8-C9-C10 61°; C8-C9-C12-Cl13 -62°; O2-C3-C15-C16 72°, 0.00
2: C1-O2-C3-C4 72°; O2-C3-C4-C5 28°; N7-C8-C9-C10 -177°; C8-C9-C12-Cl13 -63°; O2-C3-C15-C16 178°, 4.16
3: C1-O2-C3-C4 71°; O2-C3-C4-C5 -148°; N7-C8-C9-C10 60°; C8-C9-C12-Cl13 179°; O2-C3-C15-C16 -54°, 6.59
4: C1-O2-C3-C4 70°; O2-C3-C4-C5 -144°; N7-C8-C9-C10 120°; C8-C9-C12-Cl13 -180°; O2-C3-C15-C16 68°, 7.56
5: C1-O2-C3-C4 67°; O2-C3-C4-C5 -141°; N7-C8-C9-C10 -178°; C8-C9-C12-Cl13 62°; O2-C3-C15-C16 69°, 9.25